Eight ways to cope with grudges

Eight ways to cope with grudges

It is part of human nature to hold grudges. The reasons behind grudges can be because of misunderstandings and assumptions, unrealistic expectations, feeling left out, reaching a limit, or even envy. We hold grudges when we feel anger, bitterness, resentment, or other negative feelings after someone has done something to hurt us. However, grudges are often persistent and can end up hurting you as much as the person who caused it. This is because holding onto grudges can cause you to relive bad experiences or feel trapped in an unpleasant event, leading to more distress, frustration, and disappointment. Therefore, although these negative feelings towards others may be unavoidable, it is important to learn how to cope with them in a positive way and overcome them.

What follows is numbers from a calculation that someone left in the text.
/*
# Conformers (calculated, isolated molecules, atoms numbered as in the SMILES, hydrogens last, from a machine-learned potential, ±0.1 kcal/mol)

## OB(O)[C@H]1CC[C@@H]2CCO[C@H]21

| conformer | shape | energy above the lowest (kcal/mol) |
| --- | --- | --- |
| 1 | H12-O1-B2-O3 -1°; O1-B2-O3-H13 -178°; O1-B2-C4-C5 43°; hydrogen bond O3-H···O10 1.87 Å | 0.00 |
| 2 | H12-O1-B2-O3 -180°; O1-B2-O3-H13 -180°; O1-B2-C4-C5 -134°; hydrogen bond O1-H···O10 1.86 Å | 2.77 |
| 3 | H12-O1-B2-O3 3°; O1-B2-O3-H13 -5°; O1-B2-C4-C5 -36° | 7.58 |

## OB(O)[C@H]1CC[C@@H]2CCO[C@@H]21

| conformer | shape | energy above the lowest (kcal/mol) |
| --- | --- | --- |
| 1 | H12-O1-B2-O3 -1°; O1-B2-O3-H13 -179°; O1-B2-C4-C5 12° | 0.00 |
| 2 | H12-O1-B2-O3 179°; O1-B2-O3-H13 -180°; O1-B2-C4-C5 -173° | 4.90 |
| 3 | H12-O1-B2-O3 2°; O1-B2-O3-H13 -1°; O1-B2-C4-C5 -153° | 5.53 |
| 4 | H12-O1-B2-O3 0°; O1-B2-O3-H13 0°; O1-B2-C4-C5 -87° | 5.96 |

## NC(=O)/C=N\OC(=O)Cc1ccc(N)cc1

| conformer | shape | energy above the lowest (kcal/mol) |
| --- | --- | --- |
| 1 | H17-N1-C2-O3 -2°; N1-C2-C4-N5 2°; C4-N5-O6-C7 -167°; N5-O6-C7-O8 5°; O6-C7-C9-C10 -30° | 0.00 |
| 2 | H17-N1-C2-O3 -1°; N1-C2-C4-N5 -5°; C4-N5-O6-C7 169°; N5-O6-C7-O8 -5°; O6-C7-C9-C10 31° | 0.34 |

-----

Computed deprotonation enthalpies of NC(=O)C(=O)C=O (isolated molecules, 298.15 K, machine-learned potential, ±1.8 kJ/mol)

ion formed	atom	deprotonation enthalpy (kJ/mol)
[NH-]C(=O)C(=O)C=O	N	1434
*/
-- end --

  • The first step to overcoming a grudge is acknowledging the problem. What caused your grudge? Allow yourself to see the real issue in order to solve it.
  • Communicate with the person about the issue. Grudges often result from a lack of confrontation, so when you are ready, clarify your feelings with the other person about the issue. Whether you resolve the issue or not, this can be beneficial as you may feel more relieved by releasing built up emotions.
    Try putting yourself in their shoes. You may better understand their point of view and where they were coming from or what may have caused them to act a certain way. This doesn’t justify their actions, but it may help you understand why something happened.
  • Don’t wait for the person you are upset with to apologize. The person who inspired your grudge might not care about the issue, may feel remorseful but unable to apologize, or may not understand that they even caused harm towards another person in the first place. By accepting the situation without an apology, you can begin healing on your own.
  • The more you dwell on the issue, the harder it will be to move past it. Therefore, try to change the topic if the issue is brought up and try to leave it in the past.
  • Try viewing your grudge as a learning experience. There are positives to every negative situation. You may benefit by choosing to walk away with a better understanding of yourself and the situation.
  • Let the issue go. A persisting grudge will negatively impact your mental health by draining your energy. Letting the grudge go will give you more room for peace and happiness.
  • Lastly, try to forgive. Forgiving does not mean forgetting, but it means you acknowledge that everyone makes mistakes and we should learn from them. This may be difficult, but without forgiveness, it is even more difficult to truly let go of a grudge and be at peace.

Pasted in at this point: a table of results
<<<
Tautomeric equilibria, calculated (isolated molecules, 298.15 K, ±1.2 kJ/mol):

tautomer A,tautomer B,ΔH (A to B) (kJ/mol),ΔG (A to B) (kJ/mol),B at equilibrium (%)
CC1CN=C1O,CC1CNC1=O,-66.3,-68.3,>99
CC1=C(O)NC1,CC1CNC1=O,-129.8,-129.3,>99

* * *

Calculated bond strengths (isolated molecules, 298.15 K, from a machine-learned potential, ±2 kJ/mol):

OCc1cccc(CO)n1

bond	radicals formed	bond dissociation enthalpy (kJ/mol)
C-H	O[CH]c1cccc(CO)n1 + hydrogen atom, [H]	330.9
C-O	hydroxyl radical, [OH] + [CH2]c1cccc(CO)n1	344.9
C-C	[CH2]O + OCc1ccc[c]n1	406.3
O-H	[O]Cc1cccc(CO)n1 + hydrogen atom, [H]	439.0
C-H	OCc1c[c]cc(CO)n1 + hydrogen atom, [H]	469.9
C-H	OCc1[c]ccc(CO)n1 + hydrogen atom, [H]	476.5

OCC1COC(O)C1

bond	radicals formed	bond dissociation enthalpy (kJ/mol)
C-C	[CH2]O + OC1C[CH]CO1	361.2
C-H	OCC1[CH]OC(O)C1 + hydrogen atom, [H]	391.6
C-O	hydroxyl radical, [OH] + [CH2]C1COC(O)C1	399.5
C-H	O[CH]C1COC(O)C1 + hydrogen atom, [H]	404.5
C-H	OCC1CO[C](O)C1 + hydrogen atom, [H]	408.2
C-H	OC[C]1COC(O)C1 + hydrogen atom, [H]	411.1
C-O	OCC1C[CH]OC1 + hydroxyl radical, [OH]	418.1
C-H	OCC1[CH]C(O)OC1 + hydrogen atom, [H]	421.9
O-H	[O]CC1COC(O)C1 + hydrogen atom, [H]	444.3
O-H	[O]C1CC(CO)CO1 + hydrogen atom, [H]	445.9

CN(C)N1CCC(C(F)(F)F)CC1=O

bond	radicals formed	bond dissociation enthalpy (kJ/mol)
N-N	C[N]C + O=C1CC(C(F)(F)F)CC[N]1	290.1
C-N	methyl radical, [CH3] + C[N]N1CCC(C(F)(F)F)CC1=O	293.9
C-H	CN(C)N1[CH]CC(C(F)(F)F)CC1=O + hydrogen atom, [H]	383.1
C-H	CN(C)N1CCC(C(F)(F)F)[CH]C1=O + hydrogen atom, [H]	399.4
C-H	[CH2]N(C)N1CCC(C(F)(F)F)CC1=O + hydrogen atom, [H]	400.2
C-C	CN(C)N1CC[CH]CC1=O + F[C](F)F	417.6
C-H	CN(C)N1CC[C](C(F)(F)F)CC1=O + hydrogen atom, [H]	417.8
C-H	CN(C)N1C[CH]C(C(F)(F)F)CC1=O + hydrogen atom, [H]	420.4
C-F	CN(C)N1CCC([C](F)F)CC1=O + fluorine atom, [F]	534.9

CC(C)(C)COC(=O)C(O)Cc1ccccc1

bond	radicals formed	bond dissociation enthalpy (kJ/mol)
C-C	CC(C)(C)COC(=O)[CH]O + benzyl radical, [CH2]c1ccccc1	271.4
C-H	CC(C)(C)COC(=O)[C](O)Cc1ccccc1 + hydrogen atom, [H]	347.3
C-C	methyl radical, [CH3] + C[C](C)COC(=O)C(O)Cc1ccccc1	365.8
C-C	tert-butyl radical, C[C](C)C + [CH2]OC(=O)C(O)Cc1ccccc1	369.8
C-H	CC(C)(C)COC(=O)C(O)[CH]c1ccccc1 + hydrogen atom, [H]	372.5
C-C	CC(C)(C)CO[C]=O + O[CH]Cc1ccccc1	378.8
C-O	CC(C)(C)COC(=O)[CH]Cc1ccccc1 + hydroxyl radical, [OH]	380.2
C-O	[CH2]C(C)(C)C + [O]C(=O)C(O)Cc1ccccc1	390.0
C-H	CC(C)(C)[CH]OC(=O)C(O)Cc1ccccc1 + hydrogen atom, [H]	413.0
C-O	CC(C)(C)C[O] + O=[C]C(O)Cc1ccccc1	425.7
C-H	[CH2]C(C)(C)COC(=O)C(O)Cc1ccccc1 + hydrogen atom, [H]	429.8
C-C	[CH2]C(O)C(=O)OCC(C)(C)C + phenyl radical, [c]1ccccc1	437.7
O-H	CC(C)(C)COC(=O)C([O])Cc1ccccc1 + hydrogen atom, [H]	454.6
C-H	CC(C)(C)COC(=O)C(O)Cc1[c]cccc1 + hydrogen atom, [H]	471.0
C-H	CC(C)(C)COC(=O)C(O)Cc1c[c]ccc1 + hydrogen atom, [H]	471.2
C-H	CC(C)(C)COC(=O)C(O)Cc1cc[c]cc1 + hydrogen atom, [H]	472.7

COc1ccc(C=CC(O)[N+](=O)[O-])cc1

bond	radicals formed	bond dissociation enthalpy (kJ/mol)
C-N	COc1ccc(C=C[CH]O)cc1 + O=[N+][O-]	178.1
C-O	methyl radical, [CH3] + [O]c1ccc(C=CC(O)[N+](=O)[O-])cc1	264.4
C-H	COc1ccc(C=C[C](O)[N+](=O)[O-])cc1 + hydrogen atom, [H]	303.3
C-O	COc1ccc(C=C[CH][N+](=O)[O-])cc1 + hydroxyl radical, [OH]	322.8
C-C	[CH]=Cc1ccc(OC)cc1 + O=[N+]([O-])[CH]O	378.2
C-H	[CH2]Oc1ccc(C=CC(O)[N+](=O)[O-])cc1 + hydrogen atom, [H]	409.8
C-O	methoxy radical, C[O] + O=[N+]([O-])C(O)C=Cc1cc[c]cc1	429.4
C-H	COc1ccc([C]=CC(O)[N+](=O)[O-])cc1 + hydrogen atom, [H]	437.5
O-H	COc1ccc(C=CC([O])[N+](=O)[O-])cc1 + hydrogen atom, [H]	456.4
>>>

Although it is difficult to forgive others when they hurt or offend us, holding a grudge can be more detrimental to your mental well-being. Allowing small things that upset us to consume energy can take us off the course toward our overarching goals. Overcoming grudges is a sign of maturity and resilience as you encounter different experiences in life. Communicating your negative feelings to the source can help prevent long-term grudges and develop your personal relationships to a healthier and more mutual understanding.

Unrelated to the piece above, numbers from a calculation:
~~~
Computed enthalpies of isomers (gas phase, 298.15 K, machine-learned potential, ±0.013 eV):

C12H18N6O3

isomer,relative enthalpy (eV)
O=C(Nc1cn[nH]n1)N[C@@H]1CC[C@@H]2NC[C@H](C(=O)O)[C@H]2C1,0.000
O=C(Nc1cn[nH]n1)N[C@@H]1CC[C@@H]2NC[C@@H](C(=O)O)[C@H]2C1,0.097
O=C(Nc1cn[nH]n1)N[C@@H]1CC[C@H]2NC[C@@H](C(=O)O)[C@@H]2C1,0.109
O=C(Nc1cn[nH]n1)N[C@@H]1CC[C@@H]2NC[C@@H](C(=O)O)[C@@H]2C1,0.117

C6H13NO2

isomer,relative enthalpy (eV)
CC(C)(CN)CC(=O)O,0.000
CC(C)(CCN)C(=O)O,0.069
CC(C)(CCO)C(N)=O,0.130
COC(=O)CC(C)(C)N,0.337

C10H19NO4S

isomer,relative enthalpy (eV)
COC(=O)[C@@]1(C)C[C@](N)(OC)[C@H](CO)CS1,0.000
COC(=O)[C@@]1(C)C[C@](N)(OC)[C@@H](CO)CS1,0.052
COC(=O)[C@@]1(C)C[C@@](N)(OC)[C@H](CO)CS1,0.055
COC(=O)[C@@]1(C)C[C@@](N)(OC)[C@@H](CO)CS1,0.168
~~~

TJ, Pooja and Elisa 

Editor’s Note

The idea of youth voice takes on many forms, including sharing experiences and ideas with policy makers, which many of the young people of Our Tomorrow have done. 

However, young people’s experiences and ideas are abundant and we at Our Tomorrow and UP Partnership wanted to create a space for them to share their thoughts on current issues they face around mental wellness. This is a series of blogs that we will share monthly that highlight these experiences, thoughts and opinions. Thank you to The Center for Young Minds and The Ecumenical Center for partnering with us for this initiative.

These thoughts and opinions do not expressly represent the thoughts of UP Partnership, its leadership team or board of directors.